# Exercise
Copy the lines further down exactly.

# Given
'''
# Reaction energies between solids at 0 K (computed, from a machine-learned potential)

3 CaS + Sc2O3 → 3 CaO + Sc2S3
Formation energies (kcal/mol): CaS -113.58; Sc2O3 -459.49; CaO -151.83; Sc2S3 -255.36.
ΔE = 3×(-151.83) + 1×(-255.36) − 3×(-113.58) − 1×(-459.49) ≈ 89 ± 6 kcal/mol

BeI2 + CdS → BeS + CdI2
Formation energies (kcal/mol): BeI2 -50; CdS -37; BeS -62; CdI2 -49.
ΔE = 1×(-62) + 1×(-49) − 1×(-50) − 1×(-37) = -24 ± 3 kcal/mol

Y2O3 + 2 GdBr3 → 2 YBr3 + Gd2O3
Formation energies (kcal/mol): Y2O3 -459.8; GdBr3 -193.8; YBr3 -199.3; Gd2O3 -439.6.
ΔE = 2×(-199.3) + 1×(-439.6) − 1×(-459.8) − 2×(-193.8) ≈ 9 ± 5 kcal/mol

2 Na3N + Sc2S3 → 3 Na2S + 2 ScN
Formation energies (kcal/mol): Na3N 18.9; Sc2S3 -255.4; Na2S -88.8; ScN -98.5.
ΔE = 3×(-88.8) + 2×(-98.5) − 2×(18.9) − 1×(-255.4) ≈ -246 ± 10 kcal/mol

3 CaF2 + Sc2Te3 → 3 CaTe + 2 ScF3
Formation energies (kcal/mol): CaF2 -294.6; Sc2Te3 -165.0; CaTe -87.4; ScF3 -395.0.
ΔE = 3×(-87.4) + 2×(-395.0) − 3×(-294.6) − 1×(-165.0) ≈ -3 ± 10 kcal/mol

MgTe + CdS → MgS + CdTe
Formation energies (kcal/mol): MgTe -49.595; CdS -36.935; MgS -80.509; CdTe -24.505.
ΔE = 1×(-80.509) + 1×(-24.505) − 1×(-49.595) − 1×(-36.935) ≈ -18 ± 3 kcal/mol

NaCl + AgI → NaI + AgCl
Formation energies (kcal/mol): NaCl -98.7; AgI -14.9; NaI -69.3; AgCl -30.5.
ΔE = 1×(-69.3) + 1×(-30.5) − 1×(-98.7) − 1×(-14.9) ≈ 14 ± 0.7 kcal/mol

MgF2 + BaSe → MgSe + BaF2
Formation energies (kcal/mol): MgF2 -269.44; BaSe -110.44; MgSe -70.21; BaF2 -290.13.
ΔE = 1×(-70.21) + 1×(-290.13) − 1×(-269.44) − 1×(-110.44) ≈ 20 ± 3 kcal/mol

ZnTe + CdS → ZnS + CdTe
Formation energies (kcal/mol): ZnTe -28; CdS -37; ZnS -48; CdTe -25.
ΔE = 1×(-48) + 1×(-25) − 1×(-28) − 1×(-37) = -8 ± 3 kcal/mol

3 CaSe + La2Te3 → 3 CaTe + La2Se3
Formation energies (kcal/mol): CaSe -106.7; La2Te3 -210.9; CaTe -87.4; La2Se3 -265.5.
ΔE = 3×(-87.4) + 1×(-265.5) − 3×(-106.7) − 1×(-210.9) ≈ 3 ± 8 kcal/mol


# Bond lengths by coordination number

{"bond": "Ca–S", "neighbours": "8", "average length, median (Å)": "2.97", "average length, middle 80% (Å)": "2.91–3.04", "crystals": "27", "example": "CaSnS3"}
{"bond": "Sr–S", "neighbours": "8", "average length, median (Å)": "3.11", "average length, middle 80% (Å)": "3.02–3.20", "crystals": "43", "example": "SrAl2S4"}
{"bond": "Ba–S", "neighbours": "8", "average length, median (Å)": "3.25", "average length, middle 80% (Å)": "3.18–3.33", "crystals": "105", "example": "Ag2Ba6CdSn4S16"}


# Reaction energies between solids at 0 K

3 CaS + 2 ScCl3 -> 3 CaCl2 + Sc2S3   -1.49 ± 0.3 eV
4 AgF + HfI4 -> 4 AgI + HfF4   -9.10 ± 0.09 eV
K2Te + Ag2O -> K2O + Ag2Te   -0.05 ± 0.18 eV


3 CaS + Gd2O3 = 3 CaO + Gd2S3   2.11 ± 0.3 eV
3 ZnO + 2 GaI3 = 3 ZnI2 + Ga2O3   −2.52 ± 0.2 eV
'''

# Solution
# Reaction energies between solids at 0 K (computed, from a machine-learned potential)

3 CaS + Sc2O3 → 3 CaO + Sc2S3
Formation energies (kcal/mol): CaS -113.58; Sc2O3 -459.49; CaO -151.83; Sc2S3 -255.36.
ΔE = 3×(-151.83) + 1×(-255.36) − 3×(-113.58) − 1×(-459.49) ≈ 89 ± 6 kcal/mol

BeI2 + CdS → BeS + CdI2
Formation energies (kcal/mol): BeI2 -50; CdS -37; BeS -62; CdI2 -49.
ΔE = 1×(-62) + 1×(-49) − 1×(-50) − 1×(-37) = -24 ± 3 kcal/mol

Y2O3 + 2 GdBr3 → 2 YBr3 + Gd2O3
Formation energies (kcal/mol): Y2O3 -459.8; GdBr3 -193.8; YBr3 -199.3; Gd2O3 -439.6.
ΔE = 2×(-199.3) + 1×(-439.6) − 1×(-459.8) − 2×(-193.8) ≈ 9 ± 5 kcal/mol

2 Na3N + Sc2S3 → 3 Na2S + 2 ScN
Formation energies (kcal/mol): Na3N 18.9; Sc2S3 -255.4; Na2S -88.8; ScN -98.5.
ΔE = 3×(-88.8) + 2×(-98.5) − 2×(18.9) − 1×(-255.4) ≈ -246 ± 10 kcal/mol

3 CaF2 + Sc2Te3 → 3 CaTe + 2 ScF3
Formation energies (kcal/mol): CaF2 -294.6; Sc2Te3 -165.0; CaTe -87.4; ScF3 -395.0.
ΔE = 3×(-87.4) + 2×(-395.0) − 3×(-294.6) − 1×(-165.0) ≈ -3 ± 10 kcal/mol

MgTe + CdS → MgS + CdTe
Formation energies (kcal/mol): MgTe -49.595; CdS -36.935; MgS -80.509; CdTe -24.505.
ΔE = 1×(-80.509) + 1×(-24.505) − 1×(-49.595) − 1×(-36.935) ≈ -18 ± 3 kcal/mol

NaCl + AgI → NaI + AgCl
Formation energies (kcal/mol): NaCl -98.7; AgI -14.9; NaI -69.3; AgCl -30.5.
ΔE = 1×(-69.3) + 1×(-30.5) − 1×(-98.7) − 1×(-14.9) ≈ 14 ± 0.7 kcal/mol

MgF2 + BaSe → MgSe + BaF2
Formation energies (kcal/mol): MgF2 -269.44; BaSe -110.44; MgSe -70.21; BaF2 -290.13.
ΔE = 1×(-70.21) + 1×(-290.13) − 1×(-269.44) − 1×(-110.44) ≈ 20 ± 3 kcal/mol

ZnTe + CdS → ZnS + CdTe
Formation energies (kcal/mol): ZnTe -28; CdS -37; ZnS -48; CdTe -25.
ΔE = 1×(-48) + 1×(-25) − 1×(-28) − 1×(-37) = -8 ± 3 kcal/mol

3 CaSe + La2Te3 → 3 CaTe + La2Se3
Formation energies (kcal/mol): CaSe -106.7; La2Te3 -210.9; CaTe -87.4; La2Se3 -265.5.
ΔE = 3×(-87.4) + 1×(-265.5) − 3×(-106.7) − 1×(-210.9) ≈ 3 ± 8 kcal/mol


# Bond lengths by coordination number

{"bond": "Ca–S", "neighbours": "8", "average length, median (Å)": "2.97", "average length, middle 80% (Å)": "2.91–3.04", "crystals": "27", "example": "CaSnS3"}
{"bond": "Sr–S", "neighbours": "8", "average length, median (Å)": "3.11", "average length, middle 80% (Å)": "3.02–3.20", "crystals": "43", "example": "SrAl2S4"}
{"bond": "Ba–S", "neighbours": "8", "average length, median (Å)": "3.25", "average length, middle 80% (Å)": "3.18–3.33", "crystals": "105", "example": "Ag2Ba6CdSn4S16"}


# Reaction energies between solids at 0 K

3 CaS + 2 ScCl3 -> 3 CaCl2 + Sc2S3   -1.49 ± 0.3 eV
4 AgF + HfI4 -> 4 AgI + HfF4   -9.10 ± 0.09 eV
K2Te + Ag2O -> K2O + Ag2Te   -0.05 ± 0.18 eV


3 CaS + Gd2O3 = 3 CaO + Gd2S3   2.11 ± 0.3 eV
3 ZnO + 2 GaI3 = 3 ZnI2 + Ga2O3   −2.52 ± 0.2 eV